Accelity Blog

How to Grow Your Startup's Brand Awareness in Just 18 Months

Written by Alicia Torres | Sep 12, 2019

Branding and brand awareness are two of the first areas most startups prioritize when it comes to marketing. Establishing a brand and growing brand awareness are important (and doable) for young startups, but many approach these areas in the wrong way.

I’ll give you the dos and don’ts in this blog, including how one Accelity client developed a strong industry presence in just a year and a half.


What not to do

Too often, we see cash-strapped startups spend $10,000-$50,000 on their brand, logo, website, etc. early in their existence. This is the wrong strategy.

Polymorphs of Na4XeO12 (computed, machine-learned potential, ±7 meV/atom)

A) Pbca, 275.9 Å³ per formula unit, relative energy 122 meV/atom; a = 7.348 Å, b = 14.582 Å, c = 10.301 Å
   Na: 6 to 7 O at 2.25–2.99 Å
   Xe: 2 O at 2.11 Å
   O: 0 to 2 O at 1.21–1.35 Å, 1 to 3 Na at 2.25–2.99 Å, 0 to 1 Xe at 2.11 Å

B) P1, 328.7 Å³ per formula unit, relative energy 115 meV/atom; a = 7.673 Å, b = 8.914 Å, c = 19.220 Å, α = 90.0 °, β = 90.1 °, γ = 90.0 °
   Na: 6 to 8 O at 2.25–3.04 Å
   Xe: 2 O at 2.09 Å
   O: 0 to 2 O at 1.21–1.35 Å, 0 to 5 Na at 2.25–3.04 Å, 0 to 1 Xe at 2.09 Å

C) P2_12_12_1, 271.3 Å³ per formula unit, relative energy 0 meV/atom; a = 7.423 Å, b = 9.614 Å, c = 15.205 Å
   Na: 6 to 8 O at 2.27–3.04 Å
   O: 1 O at 1.22–1.34 Å, 1 to 4 Na at 2.27–3.04 Å


Crystal structure (±0.7 kcal/mol per atom)

### Xe2OsO3F14
Space group Pnma (No. 62), 80 atoms in the conventional cell
Cell: a = 9.178 Å, b = 15.140 Å, c = 8.084 Å
Os ×4 at 0.7038 0.2500 0.0900
Xe ×8 at 0.7469 0.3904 0.4907
O ×4 at 0.8291 0.2500 0.9362
O ×8 at 0.5956 0.3369 0.0397
F ×8 at 0.6075 0.4289 0.3368
F ×4 at 0.6216 0.2500 0.3179
F ×8 at 0.6792 0.4923 0.5856
F ×8 at 0.5955 0.3457 0.6190
F ×4 at 0.8297 0.2500 0.5434
F ×8 at 0.8797 0.4726 0.4053
F ×8 at 0.8586 0.3959 0.6825
F ×8 at 0.8313 0.3336 0.2145
Volume 280.8 Å³ per formula unit, formation energy -324 kcal/mol


Polymorphs of XeSb2F14 (±3 kcal/mol)

a) P1, 314.6 Å³ per formula unit, energy above the lowest 267.4 kcal/mol
   Sb: 3 F at 1.89–1.95 Å
   Xe: 2 F at 2.00 Å
   F: 0 to 1 Sb at 1.89–1.95 Å, 0 to 1 Xe at 2.00 Å

b) P-1, 254.8 Å³ per formula unit, energy above the lowest 0.0 kcal/mol
   Sb: 6 F at 1.84–2.03 Å
   Xe: 3 F at 1.84–1.89 Å
   F: 0 to 2 Sb at 1.84–2.03 Å, 0 to 1 Xe at 1.84–1.89 Å

c) P-1, 254.2 Å³ per formula unit, energy above the lowest 0.0 kcal/mol
   Sb: 6 F at 1.84–2.03 Å
   Xe: 3 F at 1.84–1.89 Å
   F: 0 to 2 Sb at 1.84–2.03 Å, 0 to 1 Xe at 1.84–1.89 Å


Crystal structure (calculated, ±0.05 eV per atom)

### H12SiN2O4F6
Space group C2/c (No. 15), 100 atoms in the conventional cell
Cell: a = 17.748 Å, b = 6.757 Å, c = 11.040 Å, β = 121.47 °
Si ×4 at 0.0000 0.3558 0.2500; neighbours 2 F at 1.61 Å
H ×8 at 0.4207 0.3073 0.3724; neighbours 1 O at 0.97 Å
H ×8 at 0.7688 0.7790 0.5033
H ×8 at 0.1144 0.4875 0.0640; neighbours 1 F at 0.99 Å
H ×8 at 0.9958 0.0652 0.8820; neighbours 1 O at 0.97 Å
H ×8 at 0.9020 0.9103 0.1791; neighbours 1 F at 0.97 Å
H ×8 at 0.8517 0.8381 0.8434; neighbours 1 N at 1.04 Å
N ×8 at 0.1707 0.3022 0.1511; neighbours 1 H at 1.04 Å, 1 O at 1.20 Å
O ×8 at 0.2499 0.3133 0.2231; neighbours 1 N at 1.20 Å
O ×8 at 0.9321 0.9278 0.3368; neighbours 2 H at 0.97 Å
F ×8 at 0.9293 0.5109 0.2449; neighbours 1 Si at 1.61 Å
F ×8 at 0.5821 0.8922 0.5118; neighbours 1 H at 0.99 Å
F ×8 at 0.8907 0.9104 0.0832; neighbours 1 H at 0.97 Å
Volume 282.3 Å³ per formula unit, formation energy -25.76 eV per formula unit


Crystal structures (±5 kJ/mol per atom)

### H12SiN2O4F6
Space group C2/c (No. 15), 100 atoms in the conventional cell
Cell: a = 13.279 Å, b = 7.262 Å, c = 10.349 Å, β = 128.59 °
Si ×4 at 0.0000 0.1150 0.2500; neighbours 6 F at 1.68 Å
H ×8 at 0.2201 0.6117 0.6822; neighbours 1 N at 1.03 Å
H ×8 at 0.3563 0.5693 0.8764; neighbours 1 N at 1.02 Å
H ×8 at 0.2322 0.6830 0.8459; neighbours 1 N at 1.03 Å
H ×8 at 0.1848 0.4154 0.8724; neighbours 1 O at 0.99 Å
H ×8 at 0.0627 0.7209 0.4218; neighbours 1 O at 0.97 Å
H ×8 at 0.0592 0.5046 0.4227; neighbours 1 O at 0.97 Å
Back to the piece.

Of course, a business needs a name, logo, colors and website—but I highly recommend going the simple route with all of these elements. Work with someone on Fiverr (or a similar platform) to create a logo and basic website. Why go basic with your startup’s brand?

  1. In your startup’s earliest days, your #1 priority should be generating leads and getting your first few customers. Too many startups spend months getting their logo and website perfect, only to realize they haven’t nailed product-market fit and need to go back to the drawing board. Start with a quick and dirty brand, then go validate your business by getting a few paying customers in the door.
  2. Your branding will likely evolve over the first couple of years in business, so it doesn’t make sense to invest tens of thousands into it upfront.
  3. Early startup success will not be based on your brand. Unless you have an enormous budget, your first customers aren’t going to come to you because of your well-known brand. Your initial leads and customers will come through more targeted sales and marketing efforts, and they’ll likely have no clue who you are until you educate them (and that’s okay!).

You can still grow brand awareness

Even though branding shouldn’t be a priority for early startups, that doesn’t mean you shouldn’t start thinking about brand awareness. Most startups don’t have the financial luxury of making a huge marketing splash when they launch, getting noticed quickly through high-dollar advertising placements, securing pricey conference sponsorships, producing viral content and other similar strategies. 

Instead, the best strategy for growing startup brand awareness is slowly and steadily establishing your company as an expert in your industry through free educational content and resources. When you regularly distribute highly valuable, educational content to your target audience, they will start to recognize you as an industry resource with credibility. 

That’s when you can build on that initial awareness for a snowball effect, getting your content seen by more people, growing your presence in more markets and becoming more recognizable within the industry. It’s a long-term play (during which you should also be doing targeted lead generation and sales outreach) that will yield excellent results if executed well.

Learn from a real-world example

Content and inbound marketing is Accelity’s focus, so I wanted to share a story of one client’s success to illustrate my point in this blog. LeaseCrunch started working with Accelity about a year and a half ago as a new startup with no marketing or brand presence. When they came to us, they had:

  • Only a couple hundred leads in their database
  • Few if any qualified leads or demo requests
  • Less than 200 monthly website visitors

Our strategy with LeaseCrunch focused around creating monthly downloadable content offers and educational blogs, along with targeted list building activities to grow their lead list. About a year into working together, Accelity helped LeaseCrunch expand their marketing focus to include comprehensive pillar content, conference attendance, and sponsored content opportunities with top industry publications. 

Now, roughly 18 months into our engagement, LeaseCrunch boasts the following numbers:

  • 7,000+ leads in their database
  • A monthly average of 24 qualified leads and 23 demo requests 
  • 1,600+ average monthly website visitors

Most impressively, when they attend conferences or speak to prospects on sales calls, they hear fantastic feedback about their content and marketing efforts. Prospects recognize their brand, request to be added to their email list, and are eager to read their latest content. The ability to build such enormous brand recognition within their industry in such a short time is why LeaseCrunch has such a steady flow of qualified leads and demo requests, with prospects who already trust and feel connected to LeaseCrunch through their educational content. 

Read the full case study here